Reminds me of an episode of "Eureka" that aired on Sci-Fi between 2006 and 2012. "A town filled with residents who are scientific geniuses who work for Global Dynamics – an advanced research facility responsible for the development of nearly all major technological breakthroughs since its inception in the 40's." But the Sheriff is the only non-genius in town and of course, ends up "solving" all the mysteries in town, which are mostly caused by the "experts" at Global Dynamics. The local diner, Café Diem started offering local chicken and suddenly all the brilliant people became dumb. The Sheriff figures out it's the chicken and discovers the purveyor of this product is cloning one chicken and not the whole thing but the parts. Good episode.
What follows is a table of results that someone left in the page.
# Reactions of solids, 0 K (calculated, machine-learned potential)

GeO2 + Sc2O3 → Sc2GeO5   -0.24 ± 0.13 eV
MoO3 + Bi2O3 → Bi2MoO6   -0.94 ± 0.15 eV
As2O5 + PdO → PdAs2O6   -0.22 ± 0.15 eV
FeBr2 + TlBr → TlFeBr3   -0.12 ± 0.04 eV
5 Cr2Se3 + Cs2Se → 2 CsCr5Se8   -2.38 ± 0.8 eV
EuSe + Sc2Se3 → EuSc2Se4   -0.27 ± 0.2 eV
Ag2O + Rh2O3 → 2 AgRhO2   -0.82 ± 0.13 eV
Fe2O3 + 2 Li2O → Li4Fe2O5   -0.60 ± 0.18 eV
Na2Se + La2Se3 → 2 NaLaSe2   -0.58 ± 0.2 eV
NbCl5 + RbCl → RbNbCl6   -0.47 ± 0.06 eV

* * *

MnO2 + TeO2 -> MnTeO4
Formation energies (eV): MnO2 -5.50; TeO2 -3.37; MnTeO4 -8.84.
ΔE = 1×(-8.84) − 1×(-5.50) − 1×(-3.37) = 0.03 ± 0.18 eV

4 EuO + SrO -> SrEu4O5
Formation energies (eV): EuO -6.179; SrO -6.148; SrEu4O5 -30.824.
ΔE = 1×(-30.824) − 4×(-6.179) − 1×(-6.148) ≈ 0.04 ± 0.17 eV

MnS + 3 HgS -> Hg3MnS4
Formation energies (eV): MnS -2.266; HgS -0.503; Hg3MnS4 -3.609.
ΔE = 1×(-3.609) − 1×(-2.266) − 3×(-0.503) ≈ 0.17 ± 0.18 eV

5 P2O5 + Pr2O3 -> 2 PrP5O14
Formation energies (eV): P2O5 -15.773; Pr2O3 -18.634; PrP5O14 -53.184.
ΔE = 2×(-53.184) − 5×(-15.773) − 1×(-18.634) ≈ -8.87 ± 0.7 eV

MoO3 + N2O5 -> MoN2O8
Formation energies (eV): MoO3 -7.804; N2O5 -0.735; MoN2O8 -8.717.
ΔE = 1×(-8.717) − 1×(-7.804) − 1×(-0.735) ≈ -0.18 ± 0.4 eV

2 EuO + As2O3 -> Eu2As2O5
Formation energies (eV): EuO -6.18; As2O3 -6.90; Eu2As2O5 -20.41.
ΔE = 1×(-20.41) − 2×(-6.18) − 1×(-6.90) = -1.15 ± 0.15 eV

2 CaF2 + AlF3 -> Ca2AlF7
Formation energies (eV): CaF2 -12.776; AlF3 -15.703; Ca2AlF7 -41.255.
ΔE = 1×(-41.255) − 2×(-12.776) − 1×(-15.703) ≈ 0.00 ± 0.07 eV

5 Fe2O3 + 3 Eu2O3 -> 2 Eu3Fe5O12
Formation energies (eV): Fe2O3 -8.605; Eu2O3 -17.277; Eu3Fe5O12 -48.218.
ΔE = 2×(-48.218) − 5×(-8.605) − 3×(-17.277) ≈ -1.58 ± 0.7 eV

PbF4 + AsF3 -> PbAsF7
Formation energies (eV): PbF4 -9.3490; AsF3 -9.0062; PbAsF7 -21.2603.
ΔE = 1×(-21.2603) − 1×(-9.3490) − 1×(-9.0062) ≈ -2.91 ± 0.07 eV

9 La2O3 + Er2O3 -> 2 La9ErO15
Formation energies (eV): La2O3 -18.572; Er2O3 -19.686; La9ErO15 -93.105.
ΔE = 2×(-93.105) − 9×(-18.572) − 1×(-19.686) ≈ 0.62 ± 0.7 eV

* * *

K2O + 3 WO3 → K2W3O10
Formation energies (eV): K2O -3.63; WO3 -8.82; K2W3O10 -34.59.
ΔE = 1×(-34.59) − 1×(-3.63) − 3×(-8.82) = -4.50 ± 0.2 eV

2 Be3N2 + Sr3N2 → 3 SrBe2N2
Formation energies (eV): Be3N2 -6.23; Sr3N2 -2.96; SrBe2N2 -6.07.
ΔE = 3×(-6.07) − 2×(-6.23) − 1×(-2.96) = -2.79 ± 0.5 eV

2 AsF5 + BaF2 → BaAs2F12
Formation energies (eV): AsF5 -13.22; BaF2 -12.58; BaAs2F12 -40.94.
ΔE = 1×(-40.94) − 2×(-13.22) − 1×(-12.58) = -1.92 ± 0.11 eV

WO3 + 3 Tl2O3 → Tl6WO12
Formation energies (eV): WO3 -8.8190; Tl2O3 -4.2386; Tl6WO12 -21.6013.
ΔE = 1×(-21.6013) − 1×(-8.8190) − 3×(-4.2386) ≈ -0.07 ± 0.3 eV

3 V2O5 + K2O → 2 KV3O8
Formation energies (eV): V2O5 -16.2711; K2O -3.6284; KV3O8 -28.8280.
ΔE = 2×(-28.8280) − 3×(-16.2711) − 1×(-3.6284) ≈ -5.21 ± 0.4 eV

SrF2 + GaF3 → SrGaF5
Formation energies (eV): SrF2 -12.767; GaF3 -11.765; SrGaF5 -24.666.
ΔE = 1×(-24.666) − 1×(-12.767) − 1×(-11.765) ≈ -0.13 ± 0.05 eV

* * *

ZrTe2 + K2Te → K2ZrTe3   -8 ± 4 kcal/mol
2 TlF + CoF2 → Tl2CoF4   -5 ± 1.2 kcal/mol
5 CaO + 3 TeO3 → Ca5Te3O14   -162 ± 15 kcal/mol

* * *

GeO2 + 2 NiO = Ni2GeO4
Formation energies (kJ/mol): GeO2 -580; NiO -237; Ni2GeO4 -1113.
ΔE = 1×(-1113) − 1×(-580) − 2×(-237) = -59 ± 11 kJ/mol

P2O5 + 4 H2O = H8P2O9
Formation energies (kJ/mol): P2O5 -1522; H2O -323; H8P2O9 -2972.
ΔE = 1×(-2972) − 1×(-1522) − 4×(-323) = -158 ± 60 kJ/mol

* * *

3 BaO + MoO3 = Ba3MoO6   -49 ± 4 kcal/mol
BaF2 + SnF2 = BaSnF4   -5 ± 1 kcal/mol
Usually, small is better. Small businesses, small firms, small farms, small factories.
And what is wrong with all those experts and talking heads and billionaires is that they are too far removed from everyday reality. In fact, most westerners are too far removed from the facts of living and independence. They made themselves dumb and out of touch. And we are being "governed and ruled" by them either in actuality or de facto.
"Oh what a world" cried the Wicked Witch as she melted into the ground. "What a world! Who would have thought a good little girl like you could destroy my beautiful wickedness!"
"what is wrong with all those experts and talking heads and billionaires is that they are too far removed from everyday reality." Exactly, all the way through you are spot on. We must wake people up to their peril!
What could possibly go wrong.
"Do you know, I don't think there is a single piece of meat in this stew. Looks like meat, tastes like meat. It isn't meat at all." Parsons 1984
Absolutely spot on...
Reminds me of an episode of "Eureka" that aired on Sci-Fi between 2006 and 2012. "A town filled with residents who are scientific geniuses who work for Global Dynamics – an advanced research facility responsible for the development of nearly all major technological breakthroughs since its inception in the 40's." But the Sheriff is the only non-genius in town and of course, ends up "solving" all the mysteries in town, which are mostly caused by the "experts" at Global Dynamics. The local diner, Café Diem started offering local chicken and suddenly all the brilliant people became dumb. The Sheriff figures out it's the chicken and discovers the purveyor of this product is cloning one chicken and not the whole thing but the parts. Good episode.
Usually, small is better. Small businesses, small firms, small farms, small factories.
And what is wrong with all those experts and talking heads and billionaires is that they are too far removed from everyday reality. In fact, most westerners are too far removed from the facts of living and independence. They made themselves dumb and out of touch. And we are being "governed and ruled" by them either in actuality or de facto.
Unrelated to the page above, calculated results:
<<<
Crystal structures (computed, ±5 kJ/mol per atom)

### MoH8N2O4
Space group C2/m (No. 12), 60 atoms in the conventional cell
Cell: a = 12.026 Å, b = 7.090 Å, c = 7.686 Å, β = 115.63 °
Mo ×4 at 0.7114 0.5000 0.7545; neighbours 4 O at 1.74–1.96 Å, 1 N at 2.37 Å
H ×4 at 0.9691 0.5000 0.8188; neighbours 1 N at 1.02 Å
H ×4 at 0.1665 0.5000 0.8870; neighbours 1 O at 0.96 Å
H ×8 at 0.1097 0.6139 0.3847; neighbours 1 N at 1.02 Å
H ×4 at 0.6313 0.5000 0.0993; neighbours 1 N at 1.04 Å
H ×8 at 0.3064 0.6167 0.6887; neighbours 1 N at 1.03 Å
H ×4 at 0.4424 0.5000 0.7592; neighbours 1 N at 1.03 Å
N ×4 at 0.8888 0.5000 0.6953; neighbours 3 H at 1.02 Å, 1 Mo at 2.37 Å
N ×4 at 0.6436 0.5000 0.2417; neighbours 4 H at 1.03 Å
O ×4 at 0.6092 0.5000 0.8632; neighbours 1 Mo at 1.76 Å
O ×8 at 0.8251 0.2028 0.3872; neighbours 1 Mo at 1.74 Å
O ×4 at 0.8553 0.5000 0.0062; neighbours 1 H at 0.96 Å, 1 Mo at 1.96 Å
Volume 147.7 Å³ per formula unit, formation energy -1334 kJ/mol

---

### Mo4H14N2O17
Space group P2_1/c (No. 14), 148 atoms in the conventional cell
Cell: a = 10.363 Å, b = 7.821 Å, c = 19.640 Å, β = 114.39 °
Mo ×4 at 0.9238 0.4620 0.8458; neighbours 7 O at 1.69–2.26 Å
Mo ×4 at 0.6542 0.4213 0.8876; neighbours 6 O at 1.70–2.29 Å
Mo ×4 at 0.7113 0.3300 0.0579; neighbours 6 O at 1.70–2.32 Å
Mo ×4 at 0.9866 0.2797 0.0125; neighbours 6 O at 1.70–2.42 Å
H ×4 at 0.8754 0.1562 0.1832; neighbours 1 O at 0.98 Å
H ×4 at 0.7833 0.0134 0.1250; neighbours 1 O at 1.00 Å
H ×4 at 0.3891 0.8939 0.7669; neighbours 1 O at 0.97 Å
H ×4 at 0.4477 0.0651 0.8077; neighbours 1 O at 0.97 Å
H ×4 at 0.2056 0.2573 0.8634; neighbours 1 O at 0.97 Å
H ×4 at 0.3633 0.2145 0.8840; neighbours 1 O at 0.97 Å
H ×4 at 0.3786 0.0275 0.0193; neighbours 1 N at 1.02 Å
H ×4 at 0.2495 0.0819 0.0447; neighbours 1 N at 1.02 Å
H ×4 at 0.4176 0.1336 0.0989; neighbours 1 N at 1.03 Å
H ×4 at 0.3316 0.2313 0.0157; neighbours 1 N at 1.02 Å
H ×4 at 0.6284 0.9506 0.7820; neighbours 1 N at 1.03 Å
H ×4 at 0.7518 0.1036 0.8046; neighbours 1 N at 1.03 Å
H ×4 at 0.7017 0.0018 0.7226; neighbours 1 N at 1.03 Å
H ×4 at 0.7973 0.8978 0.8023; neighbours 1 N at 1.02 Å
N ×4 at 0.3438 0.1197 0.0448; neighbours 4 H at 1.02 Å
N ×4 at 0.7204 0.9874 0.7779; neighbours 4 H at 1.02 Å
O ×4 at 0.0605 0.3953 0.8066; neighbours 1 O at 1.45 Å, 1 Mo at 1.94 Å
O ×4 at 0.9344 0.2893 0.7765; neighbours 1 O at 1.45 Å, 1 Mo at 1.95 Å
O ×4 at 0.8373 0.6238 0.7883; neighbours 1 Mo at 1.69 Å
O ×4 at 0.7512 0.3290 0.8303; neighbours 2 Mo at 1.93–1.98 Å
O ×4 at 0.0303 0.2645 0.9352; neighbours 2 Mo at 1.76–2.26 Å
O ×4 at 0.5933 0.6071 0.8402; neighbours 1 Mo at 1.70 Å
O ×4 at 0.5110 0.2846 0.8555; neighbours 1 Mo at 1.72 Å
O ×4 at 0.6541 0.4958 0.9820; neighbours 2 Mo at 1.88–1.95 Å
O ×4 at 0.7956 0.2261 0.9730; neighbours 3 Mo at 1.85–2.32 Å
O ×4 at 0.5832 0.1760 0.0207; neighbours 1 Mo at 1.72 Å
O ×4 at 0.6802 0.4272 0.1272; neighbours 1 Mo at 1.70 Å
O ×4 at 0.8319 0.1257 0.1301; neighbours 2 H at 0.98–1.00 Å, 1 Mo at 2.16 Å
O ×4 at 0.9165 0.4006 0.0866; neighbours 3 Mo at 1.96–2.10 Å
O ×4 at 0.0777 0.1164 0.0695; neighbours 1 Mo at 1.70 Å
O ×4 at 0.1215 0.4727 0.0640; neighbours 4 Mo at 2.02–2.42 Å
O ×4 at 0.4698 0.9450 0.8072; neighbours 2 H at 0.97 Å
O ×4 at 0.2808 0.1773 0.8913; neighbours 2 H at 0.97 Å
Volume 362.4 Å³ per formula unit, formation energy -4634 kJ/mol

---

### PdMoH12N4O4
Space group I4_1/amd (No. 141), 88 atoms in the conventional cell, origin choice 2
Cell: a = 7.408 Å, c = 15.576 Å
>>>
Back to the page.
"Oh what a world" cried the Wicked Witch as she melted into the ground. "What a world! Who would have thought a good little girl like you could destroy my beautiful wickedness!"
"what is wrong with all those experts and talking heads and billionaires is that they are too far removed from everyday reality." Exactly, all the way through you are spot on. We must wake people up to their peril!